the Swedish schools Inspectorate would like to Järfälla municipality shall pay a total of sek 1.5 million in fines. It is about two parallel applications, at sek 500,000 and a million dollars, and the reason is various problems on the F–5 school Aspnässkolan that the municipality has not managed to come to terms with for several years. The applications were submitted to the administrative court on 15 January of this year.

What follows is calculated results that someone left in the article.
/*
Relaxed crystal structure (calculated, ±0.03 eV/atom)

### Nd10S14O
Space group I4_1/acd (No. 142), 200 atoms in the conventional cell, origin choice 2
Cell: a = 14.904 Å, c = 19.756 Å
Nd ×16 at 0.3651 0.3849 0.3750; neighbours 8 S at 2.82–3.01 Å
Nd ×32 at 0.7225 0.6215 0.2031; neighbours 8 S at 2.78–3.40 Å
Nd ×32 at 0.4937 0.6175 0.3081; neighbours 1 O at 2.38 Å, 7 S at 2.76–3.34 Å
S ×32 at 0.6789 0.2115 0.9217; neighbours 5 Nd at 2.82–2.92 Å
S ×32 at 0.8677 0.2259 0.7470; neighbours 5 Nd at 2.76–3.34 Å
S ×32 at 0.3222 0.0932 0.1567; neighbours 6 Nd at 2.85–3.40 Å
S ×16 at 0.8528 0.5000 0.2500; neighbours 6 Nd at 2.81–3.01 Å
O ×8 at 0.5000 0.2500 0.1250; neighbours 4 Nd at 2.38 Å
Volume 548.6 Å³ per formula unit, formation energy −2.531 eV/atom
Same arrangement of atoms: Pr10S14O, Sm10S14O, Gd10S14O, La10S14O


# Relaxed crystal structures (computed, ±5 kJ/mol per atom)

### Nd6Ni2Sn
Space group Immm (No. 71), 36 atoms in the conventional cell
Cell: a = 9.337 Å, b = 9.988 Å, c = 10.340 Å
Nd ×8 at 0.0000 0.7043 0.7302
Nd ×8 at 0.2910 0.6855 0.5000
Nd ×8 at 0.3036 0.5000 0.8219
Ni ×4 at 0.5000 0.3629 0.0000
Ni ×4 at 0.5000 0.5000 0.6200
Sn ×2 at 0.5000 0.0000 0.5000
Sn ×2 at 0.0000 0.5000 0.5000
Volume 241.1 Å³ per formula unit, formation energy −329 kJ/mol

### TmFe4Ge2
Space group Pnnm (No. 58), 14 atoms in the conventional cell
Cell: a = 6.656 Å, b = 7.588 Å, c = 4.034 Å
Tm ×2 at 0.5000 0.0000 0.0000
Fe ×4 at 0.8579 0.8784 0.5000
Fe ×4 at 0.5662 0.6498 0.5000
Ge ×4 at 0.2562 0.8137 0.5000
Volume 101.9 Å³ per formula unit, formation energy −220 kJ/mol

### PrNd
Space group P-6m2 (No. 187), 2 atoms in the conventional cell
Cell: a = 3.635 Å, c = 5.871 Å
Pr ×1 at 0.6667 0.3333 0.5000
Nd ×1 at 0.0000 0.0000 0.0000
Volume 67.2 Å³ per formula unit, formation energy 3 kJ/mol
Same arrangement of atoms: IrZn, TcCo, MoRu, RuRh

### Ca4W3Si6O19
Space group Cc (No. 9), 128 atoms in the conventional cell
Cell: a = 10.853 Å, b = 7.295 Å, c = 22.317 Å, β = 98.34 °
Ca ×4 at 0.0464 0.0779 0.6993
Ca ×4 at 0.8476 0.1760 0.3092
Ca ×4 at 0.8159 0.3229 0.7857
Ca ×4 at 0.0409 0.4256 0.2137
Si ×4 at 0.1011 0.5101 0.8506
Si ×4 at 0.2807 0.2196 0.1463
Si ×4 at 0.0991 0.1016 0.8347
Si ×4 at 0.2809 0.6450 0.1606
Si ×4 at 0.1751 0.0761 0.5650
Si ×4 at 0.0683 0.1857 0.4331
W ×4 at 0.0594 0.3786 0.9805
W ×4 at 0.3276 0.2658 0.9973
W ×4 at 0.3797 0.5171 0.0484
O ×4 at 0.2005 0.0861 0.7896
O ×4 at 0.9069 0.1831 0.2047
O ×4 at 0.9864 0.5707 0.0117
O ×4 at 0.9837 0.1688 0.9968
O ×4 at 0.1213 0.9302 0.8806
O ×4 at 0.7699 0.2643 0.0969
O ×4 at 0.1620 0.3428 0.6922
O ×4 at 0.4628 0.4059 0.2970
O ×4 at 0.9050 0.3392 0.6886
O ×4 at 0.2040 0.4326 0.3097
O ×4 at 0.7591 0.3847 0.5785
O ×4 at 0.1149 0.3953 0.4184
O ×4 at 0.0525 0.0589 0.5956
O ×4 at 0.9189 0.1778 0.4223
O ×4 at 0.2995 0.4398 0.1284
O ×4 at 0.1234 0.2945 0.8732
O ×4 at 0.6552 0.3784 0.9944
O ×4 at 0.1700 0.8007 0.6857
O ×4 at 0.9679 0.4528 0.3113
Volume 437.0 Å³ per formula unit, formation energy −8341 kJ/mol

### Bi2WO8
Space group P1 (No. 1), 11 atoms in the conventional cell
Cell: a = 5.205 Å, b = 5.369 Å, c = 5.704 Å, α = 104.80 °, β = 95.29 °, γ = 96.92 °
Bi ×1 at 0.5321 0.9856 0.1154
Bi ×1 at 0.2073 0.4776 0.2021
W ×1 at 0.7717 0.5207 0.5936
O ×1 at 0.8602 0.3437 0.7909
O ×1 at 0.8695 0.2536 0.2691
O ×1 at 0.6512 0.7932 0.7897
O ×1 at 0.5962 0.7034 0.2924
O ×1 at 0.4462 0.2937 0.4363
O ×1 at 0.3429 0.2142 0.9359
O ×1 at 0.1544 0.7813 0.0619
O ×1 at 0.0881 0.6730 0.5326
*/
The article goes on here.

in Addition, threaten the schools Inspectorate, Järfälla municipality, with a new viteskrav if the remaining problems are not addressed by the 23 april of this year. The amount now stands at the games is another 3 million.

” It has taken a new, third, vitesbeslut. It is a new period, which expires in april, ” says Cindra Lindblom, a lawyer at the Swedish schools Inspectorate.

the municipality is liable to be forced to pay is, therefore, one-sided 4.5 million.

the Background is the problem that has occurred on Aspnässkolan when it comes to, among other things, lack of security, study environment, and measures to combat abusive treatment over a longer period of time. The schools inspectorate visited the school at the end of 2016 and could then note that it was messy in the classroom on a number of occasions in the investigated classes. In the protocol described how it ”thrown in the pens over the classroom, students teasing each other and using bad words”. It appears also that all the signals of abusive treatment were not notified – and that it had to do with the staff at the school did not know what type of events would be reported to the principal.

the Principal at the time, which since then has stopped at the school, told me then that the defamatory words are not always notified. The reason was that the school had ”had a full-time person for the job”.

the supervision in the autumn of 2018 tells the students in the interviews that many feel vulnerable, both physically and verbally by other students. Of Skolinspektionens decision shows that the students had been exposed to ”stranglehold, punches, kicks, pushes, threats and insults in the words,” in the weeks before the agency’s visit. Several students described how often it was ”chaos” in the classroom – sometimes even daily.

The new principal admitted that there were insecurity and violations in several classes that had failed to manage. In some lessons, it must have been problems with study environment, with students who got into a fight in the lessons.

Among the other problems at the school were deficiencies in the specific support for individual pupils, in the study – and vocational guidance and in the systematic quality work.

Next comes numbers from a calculation. The text continues afterwards.
____________
Zr2CrFe3 polymorphs (calculated, from a machine-learned potential, ±0.9 kcal/mol)

a) Amm2, 88.4 Å³ per formula unit, relative energy 0.0 kcal/mol; a = 8.196 Å, b = 4.960 Å, c = 8.694 Å
   Zr (0.690, 0.500, 0.166): 8 Fe at 2.91–2.94 Å, 4 Cr at 2.93–2.96 Å, 4 Zr at 3.05–3.11 Å
   Zr (0.814, 0.000, 0.333): 10 Fe at 2.91–2.95 Å, 2 Cr at 2.94 Å, 4 Zr at 3.05–3.07 Å
   Cr (0.500, 0.246, 0.417): 2 Cr at 2.44–2.52 Å, 4 Fe at 2.46–2.54 Å, 6 Zr at 2.93–2.96 Å
   Fe (0.500, 0.000, 0.170): 4 Cr at 2.46–2.54 Å, 2 Fe at 2.53 Å, 6 Zr at 2.93 Å
   Fe (0.000, 0.251, 0.083): 6 Fe at 2.47–2.51 Å, 6 Zr at 2.92–2.93 Å
   Fe (0.000, 0.500, 0.333): 6 Fe at 2.50–2.51 Å, 6 Zr at 2.91–2.93 Å
   Fe (0.749, 0.500, 0.499): 2 Cr at 2.51 Å, 4 Fe at 2.51–2.53 Å, 6 Zr at 2.91–2.95 Å

b) P6_3/mmc, 87.9 Å³ per formula unit, relative energy 1.1 kcal/mol; a = 5.011 Å, c = 8.089 Å
   Zr (0.667, 0.333, 0.438): 9 Fe at 2.90–2.93 Å, 3 Cr at 2.94 Å, 4 Zr at 3.04–3.06 Å
   Cr (0.000, 0.000, 0.500): 6 Fe at 2.50 Å, 6 Zr at 2.94 Å
   Fe (0.169, 0.339, 0.250): 4 Fe at 2.47–2.54 Å, 2 Cr at 2.50 Å, 6 Zr at 2.90–2.93 Å

Zr2Cu polymorphs (±1.9 kJ/mol)

1) I4/mmm, 57.4 Å³ per formula unit, relative energy 0.0 kJ/mol; a = 3.213 Å, c = 11.126 Å
   Zr (0.000, 0.000, 0.346): 4 Cu at 2.85 Å, 9 Zr at 3.11–3.43 Å
   Cu (0.000, 0.000, 0.000): 8 Zr at 2.85 Å, 4 Cu at 3.21 Å

2) C2/m, 57.8 Å³ per formula unit, relative energy 18.4 kJ/mol; a = 10.619 Å, b = 3.230 Å, c = 8.122 Å, β = 123.9 °
   Zr (0.577, 0.500, 0.840): 5 Cu at 2.76–3.03 Å, 11 Zr at 3.21–4.05 Å
   Zr (0.658, 0.000, 0.559): 3 Cu at 2.69–3.18 Å, 13 Zr at 2.93–4.36 Å
   Cu (0.867, 0.500, 0.849): 3 Cu at 2.51–3.23 Å, 8 Zr at 2.69–3.18 Å

3) Fd-3m, 57.1 Å³ per formula unit, relative energy 22.3 kJ/mol; a = 12.227 Å; origin choice 2
   Zr (0.940, 0.125, 0.625): 4 Cu at 2.87–3.17 Å, 10 Zr at 3.17–3.26 Å
   Zr (0.000, 0.000, 0.000): 6 Cu at 2.66 Å, 12 Zr at 3.17–4.32 Å
   Cu (0.210, 0.540, 0.540): 9 Zr at 2.66–3.17 Å, 3 Cu at 2.93 Å

Zr2Fe3Al polymorphs (±0.9 kcal/mol)

A) R-3m, 90.7 Å³ per formula unit, relative energy 2.8 kcal/mol; a = 5.022 Å, c = 12.459 Å
   Zr (0.333, 0.667, 0.788): 9 Fe at 2.93–3.01 Å, 3 Al at 2.95 Å, 4 Zr at 3.03–3.11 Å
   Al (0.667, 0.333, 0.833): 6 Fe at 2.53 Å, 6 Zr at 2.95 Å
   Fe (0.333, 0.167, 0.667): 4 Fe at 2.51 Å, 2 Al at 2.53 Å, 6 Zr at 2.93–3.01 Å

B) P6_3/mmc, 90.4 Å³ per formula unit, relative energy 0.0 kcal/mol; a = 5.039 Å, c = 8.221 Å
   Zr (0.333, 0.667, 0.435): 9 Fe at 2.94 Å, 3 Al at 2.96 Å, 4 Zr at 3.04–3.10 Å
   Al (0.000, 0.000, 0.500): 6 Fe at 2.54 Å, 6 Zr at 2.96 Å
   Fe (0.828, 0.172, 0.250): 4 Fe at 2.45–2.59 Å, 2 Al at 2.54 Å, 6 Zr at 2.94 Å

Zr2Ir polymorphs (±7 meV/atom)

A) Fd-3m, 59.8 Å³ per formula unit, energy above the lowest 31 meV/atom; a = 12.416 Å; origin choice 2
   Zr (0.000, 0.750, 0.250): 6 Ir at 2.80 Å, 6 Zr at 3.20 Å
   Zr (0.375, 0.875, 0.188): 4 Ir at 2.72–3.17 Å, 10 Zr at 3.20–3.29 Å
   Ir (0.278, 0.972, 0.972): 9 Zr at 2.72–3.17 Å, 3 Ir at 3.41 Å

B) I4/mcm, 59.8 Å³ per formula unit, energy above the lowest 0 meV/atom; a = 6.477 Å, c = 5.702 Å
   Zr (0.671, 0.171, 0.500): 4 Ir at 2.79 Å, 11 Zr at 3.14–3.61 Å
   Ir (0.500, 0.500, 0.250): 8 Zr at 2.79 Å, 2 Ir at 2.85 Å

Zr2Mo3Co polymorphs (±4 kJ/mol)

a) R-3m, 102.3 Å³ per formula unit, relative energy 6.2 kJ/mol; a = 5.193 Å, c = 13.142 Å
   Zr (0.333, 0.667, 0.540): 3 Co at 3.04 Å, 9 Mo at 3.08–3.10 Å, 4 Zr at 3.18–3.33 Å
   Co (0.000, 0.000, 0.500): 6 Mo at 2.65 Å, 6 Zr at 3.04 Å
____________

In Skolinspektionens application to the court, it appears that the school has come to grips with several of the problems, and thereby putting down the required payment of a total of 600,000 dollars – and lands on an application for 1.5 million dollars.

– Here, it was so that we have two vitesbeslut which we apply for at the same time. Then, the administrative court may decide differently, so it may be a different amount, ” says Cindra Lindblom.

, Anitha Sidefors, took over as acting rector from 1 april 2018, and took over formally the office of president in June. She believes that the problems at the school have to do with the many exchanges of school leaders and principals at the school in the past, which has ”created uncertainty for both staff and students,” according to her mejlsvar to DN.

She emphasizes that the fault is of the students. ”It is we adults who need to work more consistent, have routines and structures that are clear to the children, and all adults need to be good role models for them,” she writes on.

Anitha Sidefors mean that the solution is to create routines and structures that in the past has been broken”. She describes the solution: ”We are now working to create an equivalency in all classrooms, ranging from veckobrevsmallar that look the same in all classes, we created a ’baslektion’, a konflikthanteringsmodell, clear rules, routines and procedures for how we handle and investigate violations, procedures for elevhälsoarbetet so that all students receive the support they need.”

”I believe that I have a very great responsibility, and also that I take that responsibility very seriously. We have had time to do much, has implemented the structures and routines that, I think, will turn the school if we all implement what we decided. I think I notice a difference now. And I hope that we had until 23 april, when the schools Inspectorate will come back to us. It is only a short time, but I am convinced that this school has all the conditions to become a school where security and peace prevail, and may be ’Järfällas gem’.”

To help, the school has several different instances, ” says Anitha Sidefors on. In addition to the Education and Järfälla municipality’s resources, the school may also help from the Mid sweden university and Skolcoacherna, a business training and coaching in the government commission on ”working together for the best school”.

(a table of results from elsewhere)
'''
Crystal structures of Yb2TiO5 (computed, machine-learned potential, ±5 kJ/mol)

1) Cmcm, 111.4 Å³ per formula unit, energy above the lowest 3.8 kJ/mol; a = 4.011 Å, b = 10.792 Å, c = 10.289 Å
   Yb (0.500, 0.357, 0.930): 6 O at 2.14–2.33 Å
   Ti (0.500, 0.329, 0.250): 6 O at 1.85–2.09 Å
   O (0.500, 0.449, 0.378): 1 Ti at 1.85 Å, 2 Yb at 2.16–2.22 Å
   O (0.000, 0.291, 0.909): 1 Ti at 2.09 Å, 3 Yb at 2.14–2.30 Å
   O (0.500, 0.225, 0.750): 2 Ti at 2.09 Å, 2 Yb at 2.33 Å

2) Cc, 101.5 Å³ per formula unit, energy above the lowest 0.0 kJ/mol; a = 11.472 Å, b = 5.221 Å, c = 7.462 Å, β = 114.7 °
   Yb (0.640, 0.001, 0.753): 6 O at 2.13–2.47 Å
   Yb (0.863, 0.493, 0.747): 6 O at 2.13–2.45 Å
   Ti (0.999, 0.013, 0.518): 6 O at 1.88–2.27 Å
   O (0.572, 0.179, 0.957): 1 Ti at 1.95 Å, 3 Yb at 2.19–2.45 Å
   O (0.670, 0.358, 0.640): 1 Ti at 1.96 Å, 2 Yb at 2.13 Å
   O (0.830, 0.855, 0.854): 1 Ti at 1.94 Å, 2 Yb at 2.13–2.15 Å
   O (0.928, 0.684, 0.542): 1 Ti at 1.94 Å, 3 Yb at 2.20–2.47 Å
   O (0.502, 0.675, 0.745): 2 Ti at 1.88–2.27 Å, 2 Yb at 2.30 Å

3) C2/c, 100.5 Å³ per formula unit, energy above the lowest 1.2 kJ/mol; a = 11.490 Å, b = 5.193 Å, c = 7.387 Å, β = 114.2 °
   Yb (0.639, 0.990, 0.757): 6 O at 2.13–2.51 Å
   Ti (0.000, 0.000, 0.500): 6 O at 1.93–2.04 Å
   O (0.573, 0.182, 0.959): 1 Ti at 1.93 Å, 3 Yb at 2.17–2.51 Å
   O (0.670, 0.351, 0.641): 1 Ti at 1.95 Å, 2 Yb at 2.13–2.15 Å
   O (0.500, 0.668, 0.750): 2 Ti at 2.04 Å, 2 Yb at 2.30 Å

-----

# Mixtures of solids and their lowest-energy products at 0 K (calculated, from a machine-learned potential)

OsBr4 + 2 Co → Os + 2 CoBr2   -346 ± 13 kJ/mol

-----

## Crystal structures (calculated, ±1.2 kcal/mol per atom)

Li2BaMg2Ge2
Space group R-3m (No. 166), 21 atoms in the conventional cell
Cell: a = 4.578 Å, c = 26.021 Å
Ba ×3 at 0.3333 0.6667 0.6667; neighbours 2 Mg at 3.53 Å, 6 Ge at 3.54 Å, 6 Li at 3.64 Å, 6 Ba at 4.58 Å
Li ×6 at 0.0000 0.0000 0.5706; neighbours 3 Ge at 2.65 Å, 3 Mg at 2.84 Å, 3 Ba at 3.64 Å
Mg ×6 at 0.6667 0.3333 0.4691; neighbours 4 Ge at 2.79–2.89 Å, 3 Li at 2.84 Å, 3 Mg at 3.09 Å, 1 Ba at 3.53 Å
Ge ×6 at 0.3333 0.6667 0.4238; neighbours 3 Li at 2.65 Å, 4 Mg at 2.79–2.89 Å, 3 Ba at 3.54 Å
Volume 157.4 Å³ per formula unit, formation energy −80 kcal/mol

LiBa4Ge4O12
Space group P1 (No. 1), 21 atoms in the conventional cell
Cell: a = 4.613 Å, b = 5.842 Å, c = 12.706 Å, α = 88.09 °, β = 89.44 °, γ = 89.39 °
Ba ×1 at 0.7434 0.2154 0.8521; neighbours 8 O at 2.64–3.43 Å
Ba ×1 at 0.2366 0.3299 0.1390; neighbours 8 O at 2.62–3.33 Å
Ba ×1 at 0.2947 0.6910 0.6483; neighbours 9 O at 2.61–3.52 Å
Ba ×1 at 0.7894 0.8734 0.3403; neighbours 8 O at 2.59–3.45 Å
Li ×1 at 0.8376 0.5411 0.5186; neighbours 4 O at 1.82–1.98 Å
Ge ×1 at 0.1880 0.7283 0.9229; neighbours 4 O at 1.71–1.80 Å
Ge ×1 at 0.6827 0.8152 0.0774; neighbours 4 O at 1.72–1.80 Å
Ge ×1 at 0.8039 0.1270 0.5924; neighbours 4 O at 1.83–1.90 Å
Ge ×1 at 0.3114 0.2834 0.4374; neighbours 4 O at 1.73–1.78 Å
O ×1 at 0.2509 0.4412 0.9034; neighbours 1 Ge at 1.72 Å, 4 Ba at 2.70–3.52 Å
O ×1 at 0.7471 0.0945 0.1084; neighbours 1 Ge at 1.72 Å, 4 Ba at 2.69–3.31 Å
O ×1 at 0.7474 0.8392 0.5436; neighbours 1 Li at 1.82 Å, 1 Ge at 1.83 Å, 3 Ba at 2.59–2.97 Å
O ×1 at 0.1997 0.5668 0.4341; neighbours 1 Ge at 1.73 Å, 1 Li at 1.98 Å, 3 Ba at 2.84–3.45 Å
O ×1 at 0.2630 0.9298 0.8256; neighbours 1 Ge at 1.71 Å, 3 Ba at 2.69–2.93 Å
O ×1 at 0.7496 0.6041 0.1718; neighbours 1 Ge at 1.72 Å, 3 Ba at 2.71–2.91 Å
'''

“I have good hopes that we shall reverse the trend,” she says, and adds in a mejlsvar: ”I think we are headed in the right direction, and I want to believe that we are doing the right things already to address the criticism.”